Updated 1: I modified the script slightly to perfectly match the estimation method of Joe Friel (see below), and as this had a small but clearly positive effect on the results, I have also updated the last plot and the paragraphs describing it at the end.
Updated 2: I have also tested the power estimate on very low intensity efforts with known average wattages (check out the bottom of the post).
You might remember that I have written a python script earlier this year, to analyze my cycling workouts and besides the calculation of detailed statistics, also create all kinds of fancy (multidimensional) plots. If you do not remember, or you would like to refresh your memories, please click here before reading this post further.
The most important thing missing from my script was the ability to directly compare different workouts. Of course you can tell that a 150 km ride with 5000 meters of elevation gain is more difficult than an easy 50 km Sunday afternoon ride, but how much more difficult? And what about an easy 75 kilometer training and a short but hard interval session? How do these compare? How tired am I going to feel myself after these? I really wanted to create or find a metric which tells me how much I did on a training. Of course this is only a problem when you don’t have a power meter installed on the bike, because that would directly tell you the amount of work in SI units for every workout. But power meters are expensive, and most importantly I don’t have one. This situation might change in the future, but till then let’s see what can we do.
I kinda forgot about the problem (and I did not even start dealing with it earlier, I just simply made a note on my To Do list), but some days ago Strava (a similar site to Garmin Connect, but with competitive – social media based – extras, unluckily with basically no users in Europe, so it is not an alternative for me) introduced a so called suffer score on their website, basically giving a rating to every ride based on its intensity (estimated from heart rate – HR – data) and duration. I knew that the algorithm behind this will be quickly decoded on one of the blogs I frequently read, and indeed it did happen very quickly, go and have a look there. First I wanted to implement this into my script, but then I got some extra motivation from the post and the comments there, so I looked a bit into the literature, and thus I got to know about the Training Stress Score, or simply TSS (among others, but this is the most important thing for us right now). To save some space here, check out the following three sites, so I can skip retyping things which are already on the Internet.
Estimating Training Stress Score (TSS), by Joe Friel
Normalized Power (NP), Intensity Factor (IF), and Training Stress Score (TSS), by Andrew R. Coggan, Ph.D.
What does 100 TSS mean, and the connection to Functional Threshold Power (FTP)
Though TSS and all these metrics are used in and based on power measurements, you can see that it is possible to give a good estimate (as good as estimating the realtive power on climbs from the slope gradient and VAM, which my script already did before) of it from time spent in HR zones using the scaling values from Joe Friel. We have seen that by definition a TSS of 100 equals to a one hour ride at FTP (so as hard as you can go for one hour). This means that rides shorter than one hour can have a TSS/hour higher than 100, but longer rides will have a lover value. So the TSS value tells you how big the training load of a given ride was (and it is related to the amount of post-ride fatigue), and the TSS/hour value gives you the intensity of your workout. The way it’s calcualted, TSS varies by the square of intensity. That means if you’re only going at 90% for an hour then you’re only accumulating 81 TSS per hour (90% = 0.9, which squared is 0.81, then you multiply by 100 to get TSS). So from the TSS/hour you can calculate an intensity factor, which gives you your average power output in units of your FTP power for the whole workout. Given that you know your FTP power, you can have a good estimate of the average power of any of your training rides! Now that is pretty cool. So that is what I have built into my script, this way now the TSS, TSS/h, average power and total work estimate values are also given in the summary file. And I also performed some test calculations and comparisons – because you should never forget, these are estimates! You need to know your FTP, and your HR at FTP, and then you might even get a reasonable value…
First of all, I wanted to see what is the intensity factor of my personal best ride to Mechelen and back. It was an approximately 1 hour 20 min all out effort, and the script gave an intensity factor of 1.00, meaning that I was riding on FTP. Though the ride was a bit longer than one hour (when it should not be possible to ride on FTP anymore), but I had a small 10 min break between the two legs in Mechelen, so it might still be a valid approximation, but for sure it should be extremely close to reality. Also, though it was a very tough ride, because it was short, the TSS value is ‘only’ 135.0, meaning that in 24 hours I might have probably almost fully recovered. In comparison, a normal ride (in my terms, so an average of 32 km/h instead of the record 35.7 km/h) on the same route gives a TSS around 110, while a recovery ride is probably below 100, and my epic ride (147 km and a bit more than 5000 meters of elevation gain) climbing twice up from sea level to the highest point of La Palma had a TSS of 483.7, which – as you have already guessed it probably – is in the epic category. Just as comparison, the last short (46 km and 400 meters of ascent) and recovery paced ride from France had a TSS of 69.5 (which is approximately half the TSS of my personal best ride which was done on an almost equally long, but completely flat route, so this really shows how easy this French ride was). So as I got an IF (intensity factor) of 1.00 on a ride which is very close to the definition of FTP I was already quite happy with the result. (If for such a ride you get something like 1.05 or even higher as IF, then that is a sign that your threshold heart rate is now higher, so you should change it accordingly in the parameter file.)
As a second test I wanted to see how does this power estimate compare to the power estimate from VAM and average gradient, which is a widely accepted and used relation for climbing sections. If the power values from the two methods match, then it is OK to use the power estimate from the hourly TSS value on rides even with no climbing at all. So first I took my recent ride up to the Mont Ventoux, where I did 1 hour and 40 minutes of all out riding, so I expect to get an IF around 0.95 and of course I am very interested to see how the two different power estimates will differ from each other (if they will differ at all). So here is the statistics file (recent additions marked with a grey background):
Next comes calculated results. The piece continues afterwards.
~~~
Calculated forces (kJ/mol/nm, ±9) and positions (nm), distorted molecules. Atoms in the order of the SMILES, hydrogens last

# N/C=N\CS

Energy above the relaxed shape: 188.8 kJ/mol

atom,Fx (kJ/mol/nm),Fy (kJ/mol/nm),Fz (kJ/mol/nm),x (nm),y (nm),z (nm)
N1,-110,187,8357,-0.0804,0.0411,0.1158
C2,1769,-731,-1770,-0.0679,0.1123,0.0044
N3,-359,1285,-1373,-0.0165,0.0589,-0.1006
C4,-2913,-942,2243,0.0194,-0.0785,-0.1047
S5,-3321,-3909,2157,0.1684,-0.1165,-0.0055
H6,98,-1911,-3507,-0.0978,0.1056,0.2117
H7,-1374,1822,-2596,-0.0118,-0.0324,0.1624
H8,87,-561,9,-0.1013,0.2169,0.0035
H9,176,222,-310,0.0282,-0.1186,-0.2041
H10,3113,1216,-1130,-0.0840,-0.1418,-0.0521
H11,2832,3320,-2082,0.2494,-0.0383,-0.0486

# C=CCc1ncccc1CCO

Energy above the relaxed shape: 332.5 kJ/mol

atom,Fx (kJ/mol/nm),Fy (kJ/mol/nm),Fz (kJ/mol/nm),x (nm),y (nm),z (nm)
C1,585,-3018,186,0.2119,-0.1542,-0.1493
C2,1057,-1296,5264,0.2016,-0.1703,-0.0207
C3,4361,-4918,1695,0.1395,-0.0702,0.0874
C4,-1613,5510,-2500,0.0902,0.0405,0.0261
N5,-3186,-2779,936,0.1706,0.1568,0.0097
C6,8848,3087,1895,0.0977,0.2592,-0.0407
C7,-8751,1620,-2924,-0.0170,0.2582,-0.0940
C8,2052,-313,-836,-0.1018,0.1447,-0.0747
C9,806,1072,1259,-0.0461,0.0282,-0.0240
C10,-2293,5606,596,-0.1303,-0.0983,-0.0041
C11,4982,1640,-950,-0.2182,-0.0915,0.1299
O12,-1817,-2803,454,-0.2954,0.0247,0.1389
H13,-1118,2138,-1840,0.1631,-0.0751,-0.1891
H14,238,971,-413,0.2445,-0.2452,-0.2011
H15,-1485,1508,-1674,0.2600,-0.2562,0.0391
H16,-366,669,-853,0.2236,-0.0584,0.1607
H17,-490,-392,-500,0.0700,-0.1196,0.1546
H18,-1619,-2052,-320,0.1645,0.3588,-0.0389
H19,1663,-2345,1446,-0.0705,0.3550,-0.1459
H20,-1154,281,-374,-0.1978,0.1380,-0.1171
H21,2005,-3705,-129,-0.0675,-0.1740,-0.0158
H22,-447,-670,-466,-0.2001,-0.0876,-0.0852
H23,-2660,-1938,454,-0.2621,-0.1825,0.1197
H24,-1179,498,-77,-0.1375,-0.1045,0.2082
H25,1578,1629,-330,-0.2445,0.1001,0.1255

# OCCc1cc(F)n[nH]1

Energy above the relaxed shape: 124.2 kJ/mol

atom,Fx (kJ/mol/nm),Fy (kJ/mol/nm),Fz (kJ/mol/nm),x (nm),y (nm),z (nm)
O1,-36,-9,50,0.0091,-0.1904,0.1380
C2,34,-4,4,-0.1003,-0.0988,0.1336
C3,68,-76,17,-0.1136,-0.0508,-0.0096
C4,675,-429,251,0.0018,0.0322,-0.0548
C5,1642,226,-130,0.0064,0.1532,-0.1213
C6,2617,-1948,1069,0.1440,0.1772,-0.1349
F7,5,-212,111,0.1995,0.2825,-0.1927
N8,-4293,5449,-3011,0.2353,0.0646,-0.0733
N9,63,-2592,1477,0.1302,-0.0051,-0.0354
H10,-11,2,-17,0.0214,-0.2192,0.2286
H11,-9,-9,-6,-0.0817,-0.0139,0.2000
H12,-26,-15,6,-0.1924,-0.1483,0.1646
H13,31,2,-4,-0.2045,0.0087,-0.0188
H14,-30,4,18,-0.1251,-0.1382,-0.0741
H15,72,70,-43,-0.0755,0.2142,-0.1544
H16,-803,-458,208,0.1606,-0.0866,0.0147

# CO[P@](C)(=O)OC[SiH3]

Energy above the relaxed shape: 387.2 kJ/mol

atom,Fx (kJ/mol/nm),Fy (kJ/mol/nm),Fz (kJ/mol/nm),x (nm),y (nm),z (nm)
C1,-6221,4921,-1185,0.2045,-0.2043,-0.0310
O2,3653,-1908,1514,0.0544,-0.2008,0.0258
P3,-434,180,-5456,-0.0586,-0.1052,-0.0097
C4,5527,-1381,1956,-0.2026,-0.1547,0.0853
O5,124,431,2043,-0.0851,-0.1053,-0.1588
O6,-1977,1859,-303,0.0058,0.0326,0.0390
C7,2712,-2440,-4390,-0.0586,0.1573,-0.0253
Si8,-4234,3265,1722,0.0595,0.2942,0.0073
H9,251,1760,1142,0.2486,-0.1093,-0.0255
H10,2530,-4498,2448,0.2608,-0.2640,0.0192
H11,152,-1733,-2446,0.1779,-0.1973,-0.1301
H12,-1947,722,141,-0.2684,-0.0757,0.0754
H13,-2047,182,-177,-0.1329,-0.1496,0.1781
H14,-963,855,-447,-0.2121,-0.2641,0.0745
H15,-1076,20,973,-0.1637,0.1651,-0.0223
H16,17,356,3599,-0.0503,0.1372,-0.1577
H17,877,-361,-1767,0.0287,0.3334,0.1627
~~~

So from the IF of 0.96 you can see that indeed I did all I could in this time frame. Now we can estimate the average power from my FTP, which is somewhere around 300 W (or maybe a bit more, but I have to admit I don’t have a recent measurement, so I can only guess this from my workouts on the trainer back in the first months of the year). The result from this is 288 W. What about the value from the other method? I was ~70.5 kg and my bike + drink and food + clothes is an extra ~11.5 kg, then with a total weight of 82 kg and the relative power estimate from the VAM and gradient you get an average power of 287 W. These values are surprisingly almost perfectly identical! This means that I can most probably trust the TSS based method, and use it for complete rides, while the VAM and gradient based method only works on climb sections. This is quite nice! Of course one measurement is not a measurement, so I wanted to check this on other climbs as well. Unluckily I don’t have to many climbs (as Flanders is pretty flat), but I still managed to put together a sample of 18 climbs from this year, mostly from my rides on La Palma in may, and some others from later (so there is a chance that my FTP was not the same at the time of the different rides, but I still calculated with the same value, while for my total weight – with equipment included – I could make small changes based on me having a backpack with 2 extra liters of water or not). The sample has climbs from short explosive hills to the long ascents of La Palma, steep climbs and not so steep climbs, climbs where I was really fit and well recovered, and also climbs where I was tired, to see what is the effect of these on the relation. So all these climbs are displayed on the plot below (the size of the circles is related to the length of the climb, while the colour resembles the steepness).

With a perfect 1:1 relation between the two different power estimates we expect the climbs to fall on the x=y linear (which is the grey dashed line here). The correlation is well visible, with of corse some noise, but the trend seems to be pretty clear. The biggest outlier is the Smeysberg on the top right, which is a very short (430 meter) but very steep (an average of 9.8%) climb, and the reason why it is an outlier is that it was a sprint effort well above threshold, but starting with a very low heart rate, so it took some time till my HR got up into the regime which really corresponds to the level of my power output, and this time was in the order of the full length of the effort, so of course the TSS based metric is lower. For such sprint efforts the heart rate based estimated TSS will be always lower than the power based, because 1) the already mentioned lag of HR behind the sudden raise of power output, 2) that much above FTP the HR will not get higher, it does not matter if you maintain 400 W or 600 W for 30 seconds, your HR will be probably stuck at you maximum HR value. But these problems only arise when you do very short above threshold sprints. This is also why one of the small blue dots is also a clear outlier. Still, in the region where most of my training rides are (~220 W to 300 W) the match is almost perfect. Fitting a linear [y = f(x) = mx + b] to all the climbs (solid grey line) or only climbs which were longer than 3 km (a.k.a. efforts where there was a significant heart rate lag were dropped, thick black line) gives the following equations:
a) m = 1.41±0.16, b = -99±41, but we don’t really care about this
b) m = 1.00±0.12, b = 0±31, which is a perfect 1:1 match (with some noise of course)!
The other problem with HR based power estimates, that your heart rate at, e.g., 250 W will not be the same for two workouts which were ridden in different conditions, as for example dehydration and the level of residual fatigue strongly affects the heart rate. So again, these can significantly change the resulting estimated power. Like in case of the medium sized light blue circle slightly above the 1:1 line in the bottom left – this was a very slow paced ride (I was not alone), but I was extremely fit (after more than 1000 km ridden already in the same month, but basically no hard workouts in the previous one week), so probably my heart rate zones were a bit shifted. On the other hand, the two other climbs where the difference between the two values is larger than 5% (the small blue circle and the larger dark blue circle slightly below the 1:1 line towards the bottom left) were the last climbs of my two hardest days on La Palma, so at those ascents I was already very tired, which led to the shift of my HR zones – but now to the other direction. (At least this is my explanation.) Furthermore, small ascending sections can effect the estimate from overall VAM and slope gradient, and to convert relative power to power you need to know your total weight with bike, clothes, and everything included. Taking all these factors into account it is easy to understand why there is a scatter around the 1:1 relation.
To see what happens when you go to lower power – so the region of true recovery workouts – I have modified the script to be able to handle TCX files which do not contain GPS position information (so files which contain indoor trainer workouts). I have only three rides where I maintained a constant power instead of doing intervals (where the heart rate based method is clearly off, but we know that already), but in case of these, I can compare the ‘real’ average power (from the Tacx Flow) to the estimate. So for these three rides, the real average power values were 156 W, 140 W, and 200 W, while the estimates for the same rides are 133 W, 136W, and 220 W (assuming an FTP of 290 W as these were done very early in the season). The difference between the measurements and the estimates is in the order of ~10% (of the trainer values), which is OK for an estimate.
What follows is a table of results that someone left in the page.
+++
Conformers (calculated, gas phase, atoms numbered as in the SMILES, hydrogens last, ±0.1 kcal/mol)

**C=CN1[C@H](/C=N\O)N[C@H]2S[C@@H](N(C)C)OC[C@H]21**

conformer: shape | energy above the lowest (kcal/mol)
- 1: C1-C2-N3-C4 7°; N3-C4-C5-N6 174°; C5-N6-O7-H23 -178°; S10-C11-N12-C13 -164° | 0.00
- 2: C1-C2-N3-C4 -10°; N3-C4-C5-N6 -180°; C5-N6-O7-H23 -178°; S10-C11-N12-C13 -65° | 0.20
- 3: C1-C2-N3-C4 160°; N3-C4-C5-N6 96°; C5-N6-O7-H23 177°; S10-C11-N12-C13 60° | 0.67
- 4: C1-C2-N3-C4 158°; N3-C4-C5-N6 96°; C5-N6-O7-H23 178°; S10-C11-N12-C13 -163° | 0.83

**COc1cc(C(C)C)on1**

- 1: C1-O2-C3-C4 180°; C4-C5-C6-C7 -118° | 0.00
- 2: C1-O2-C3-C4 0°; C4-C5-C6-C7 -118° | 3.93
- 3: C1-O2-C3-C4 1°; C4-C5-C6-C7 61° | 4.51

**CC[C@H]1C(=O)OC[C@H]1C(=O)OC**

- 1: C1-C2-C3-C4 173°; C7-C8-C9-O10 -137°; C8-C9-O11-C12 177° | 0.00
- 2: C1-C2-C3-C4 66°; C7-C8-C9-O10 9°; C8-C9-O11-C12 -178° | 0.07
- 3: C1-C2-C3-C4 -54°; C7-C8-C9-O10 8°; C8-C9-O11-C12 -179° | 0.28
- 4: C1-C2-C3-C4 177°; C7-C8-C9-O10 60°; C8-C9-O11-C12 180° | 0.71
- 5: C1-C2-C3-C4 75°; C7-C8-C9-O10 -133°; C8-C9-O11-C12 178° | 0.80

**CC[C@H]1C(=O)OC[C@@H]1C(=O)OC**

- 1: C1-C2-C3-C4 177°; C7-C8-C9-O10 -65°; C8-C9-O11-C12 -180° | 0.00
- 2: C1-C2-C3-C4 -64°; C7-C8-C9-O10 -38°; C8-C9-O11-C12 177° | 0.50
- 3: C1-C2-C3-C4 -63°; C7-C8-C9-O10 -109°; C8-C9-O11-C12 -179° | 0.73
- 4: C1-C2-C3-C4 74°; C7-C8-C9-O10 -113°; C8-C9-O11-C12 -178° | 0.96
- 5: C1-C2-C3-C4 -62°; C7-C8-C9-O10 125°; C8-C9-O11-C12 -179° | 1.49

**C#Cc1cc(OC(C)=O)no1**

- 1: C4-C5-O6-C7 0°; C5-O6-C7-C8 180° | 0.00
- 2: C4-C5-O6-C7 -130°; C5-O6-C7-C8 12° | 3.87

**C[S@](=O)/C(=C/C(N)=O)C1CC1**

- 1: C1-S2-C4-C5 104°; C4-C5-C6-N7 -179°; C5-C6-N7-H16 177°; S2-C4-C9-C10 2° | 0.00
- 2: C1-S2-C4-C5 121°; C4-C5-C6-N7 61°; C5-C6-N7-H16 9°; S2-C4-C9-C10 -128° | 2.79
- 3: C1-S2-C4-C5 114°; C4-C5-C6-N7 152°; C5-C6-N7-H16 8°; S2-C4-C9-C10 83° | 2.97

* * *

Acidities, computed (isolated molecules, 298.15 K, machine-learned potential, ±0.02 eV)

C=CC(S)OC=N

ion formed: atom | deprotonation enthalpy (eV)
- C=CC([S-])OC=N: S | 14.773

C#CC(C=C)OCC=CC=C

- [C-]#CC(C=C)OCC=CC=C: C | 15.992

C#CC(C=C)OCC=CNC(C)=O

- C#CC(C=C)OCC=C[N-]C(C)=O: N | 15.092
- [C-]#CC(C=C)OCC=CNC(C)=O: C | 15.448
- C#CC(C=C)OCC=CNC([CH2-])=O: C | 15.847

C#CC(C=C)OCC=Cc1ccc(Cl)cc1

- [C-]#CC(C=C)OCC=Cc1ccc(Cl)cc1: C | 15.871

C#CC=CCOC(C=C)c1ccncc1

- [C-]#CC=CCOC(C=C)c1ccncc1: C | 15.671

C#CCC(C=C)OCC=CC1CC1

- [C-]#CCC(C=C)OCC=CC1CC1: C | 16.178

C#CCC(C=C)OCC=Cc1ccncc1

- [C-]#CCC(C=C)OCC=Cc1ccncc1: C | 16.115

C#CCC=CCOC(C=C)B(O)O

- C#CCC=CCOC(C=C)B([O-])O: O | 15.574
- [C-]#CCC=CCOC(C=C)B(O)O: C | 15.739

* * *

# Bonds broken and formed, computed (gas phase, 298.15 K, bond dissociation enthalpies in kJ/mol, machine-learned potential, ±2 kJ/mol)

C#CCCOCN(C)C + Br → CN(C)CBr + C#CCCO
Broken: C-O in C#CCCOCN(C)C 340.8, Br-H in Br 364.7
Formed: C-Br in CN(C)CBr 289.7, O-H in C#CCCO 443.3
ΔH = 705.5 - 733.0 = -27.5 kJ/mol
+++
-- end --
Conclusions: we can say that indeed the TSS based method can be used to estimate the average power (and workload) of workouts (even from HR data) if they do not consist of (only) short sprint efforts (so sections where there is a significant lag in the change of heart rate compared to the power output), as it scales well with another widely used power estimation method, and as it is consistent with wattage data from indoor trainer workouts (though the latter is only tested for low intensities). As a second conclusion: I really need a power meter (to test these estimates, and to have real power data, damn it)…
And oh, this was my 500th post!